Kevin Costner’s Divorce Seems to Keep Getting Messier #2023_07_13 #vulture #jennifer_zhan #kevin_costner #christine_baumgartner #celebrity #divorces #exes #news #allegations
#2023_07_13 #vulture #jennifer_zhan #kevin_costner #christine_baumgartner #celebrity #divorces #exes #news #allegations
Taylor Lautner Is ‘Praying for John’ Ahead of Speak Now (Taylor’s Version) #2023_05_17 #vulture #justin_curto #music #taylor_swift #taylor_lautner #exes #taylors_version #speak_now #speak_now_taylors_version
#2023_05_17 #vulture #justin_curto #music #taylor_swift #taylor_lautner #exes #taylors_version #speak_now #speak_now_taylors_version
‘Brad or Ben’: Gwyneth Paltrow compares sex with her famous exes
#ACTORS #actress #AlexCooper #benaffleck #BradorBen #BradPitt #callherdaddy #CallHerDaddypodcast #exes #Gwyneth #GwynethPaltrow #intimatedetails #Paltrow #Podcast #Relationships #グウィネス・パルトロー
#actors #actress #alexcooper #benaffleck #bradorben #bradpitt #CallHerDaddy #callherdaddypodcast #exes #gwyneth #gwynethpaltrow #intimatedetails #paltrow #podcast #relationships #グウィネス・パルトロー
Damn my bleeding heart. I am unwittingly hosting my ex tonight because he's been kicked out of his cousin's place, where he was staying. We've been separated for going on 3 years but keep in irregular contact.
You know, I'm just doing it because he has the other half of our pair of dogs.
Prova gratis els següents videojocs catalans al Steam Next Fest
Repassem els diferents videojocs catalans que podran jugar-se entre el 6 i el 13 de febrer de 2023 al festival de
#Catalunya #2AwesomeStudio #CLeM #De-Exit #DeleteAfterReading #Exes-Assault!! #Finis #hiulit #JosepMonzonis #KoaandtheFivePirates #MangoProtocol #NonameStudio #RiseofFoxHero #SandBloomStudio #Steam #SteamNextFest #Worldless
#catalunya #2awesomestudio #CLeM #de #deleteafterreading #exes #finis #hiulit #josepmonzonis #koaandthefivepirates #mangoprotocol #nonamestudio #riseoffoxhero #sandbloomstudio #steam #SteamNextFest #worldless
Randomly bumped into an #ex last night. He's got a new job, a nice new apartment, and he's taking good care of his health. I'm truly happy for him.
I'm not one of those people who can remain friends with #exes. I've mostly resolved the loss, but I ruminate and I spent hours last night going over our relationship. Ultimately, I came to the same conclusion I did when we broke up - he was bad for me, I was bad for him, and we were bad for each other. Yet, seeing him still made me long for him.
It's that time of year when I think fondly of various sweet or meaningful moments with my exes while still going "damn, good thing they're my exes"
The article is interrupted here by a data listing:
+++
Computed proton affinities of CN(C)C1CCCC(C(=O)O)O1 (isolated molecules, 298.15 K, ±0.02 eV)

ion formed	atom	proton affinity (eV)
C[NH+](C)C1CCCC(C(=O)O)O1	N	9.981

* * *

Vibrations, calculated (gas phase, harmonic)

COc1cccc(F)c1CC(=O)[C@H]1CCC[C@H]2CCCCN[C@@H]21, C19H26FNO2

Vibrational wavenumbers, cm⁻¹: 19, 34, 37, 63, 75, 83, 96, 119, 137, 147, 177, 208, 222, 242, 254, 271, 277, 295, 317, 339, 346, 360, 372, 390, 397, 442, 466, 504, 519, 528, 533, 546, 552, 564, 604, 620, 648, 718, 744, 757, 790, 798, 818, 824, 854, 865, 873, 878, 897, 903, 922, 957, 976, 981, 988, 990, 998, 1024, 1067, 1090, 1093, 1102, 1114, 1119, 1127, 1132, 1146, 1160, 1176, 1179, 1182, 1197, 1204, 1212, 1219, 1228, 1243, 1251, 1273, 1274, 1286, 1303, 1305, 1311, 1322, 1326, 1332, 1343, 1357, 1369, 1373, 1377, 1385, 1391, 1395, 1407, 1408, 1418, 1460, 1476, 1484, 1486, 1492, 1494, 1499, 1504, 1504, 1509, 1513, 1513, 1526, 1539, 1641, 1665, 1757, 2932, 2959, 2997, 3009, 3019, 3020, 3024, 3028, 3030, 3039, 3047, 3052, 3064, 3066, 3067, 3071, 3076, 3082, 3087, 3107, 3118, 3163, 3198, 3222, 3228, 3529
Zero-point energy: 1117.6 kJ/mol
Entropy at 298.15 K (vibrations below 60 cm^-1 counted as 60): 626.0 J/(mol K)
Rotational constants (GHz): 0.400, 0.189, 0.165

COc1cccc(F)c1CC(=O)[C@H]1CCC[C@@H]2CCCCN[C@H]21, C19H26FNO2

Vibrational wavenumbers, cm⁻¹: 27, 36, 52, 69, 83, 86, 106, 125, 146, 172, 176, 212, 224, 238, 257, 271, 292, 305, 330, 335, 347, 362, 377, 384, 439, 443, 478, 501, 516, 525, 531, 552, 560, 583, 615, 629, 678, 720, 726, 773, 781, 800, 807, 813, 853, 860, 871, 876, 882, 895, 909, 940, 954, 974, 983, 991, 1012, 1023, 1051, 1065, 1084, 1089, 1100, 1119, 1123, 1137, 1143, 1163, 1174, 1182, 1183, 1196, 1212, 1216, 1226, 1230, 1247, 1255, 1273, 1281, 1298, 1308, 1311, 1316, 1324, 1347, 1352, 1358, 1362, 1371, 1376, 1382, 1386, 1394, 1399, 1403, 1405, 1428, 1454, 1474, 1480, 1488, 1494, 1495, 1498, 1502, 1503, 1510, 1512, 1514, 1522, 1530, 1644, 1670, 1746, 2926, 2930, 3003, 3020, 3021, 3024, 3024, 3026, 3038, 3044, 3046, 3065, 3066, 3066, 3068, 3069, 3072, 3076, 3089, 3097, 3125, 3159, 3196, 3221, 3225, 3524
Zero-point energy: 1118.6 kJ/mol
Entropy at 298.15 K (vibrations below 60 cm^-1 counted as 60): 619.4 J/(mol K)
Rotational constants (GHz): 0.454, 0.178, 0.152

COc1cccc(F)c1Nc1ccc2nnoc2c1, C13H10FN3O2

Vibrational wavenumbers, cm⁻¹: 29, 40, 63, 90, 131, 146, 210, 224, 234, 256, 284, 306, 322, 343, 379, 409, 441, 471, 501, 522, 536, 565, 573, 602, 618, 639, 650, 663, 720, 744, 764, 780, 796, 818, 848, 854, 875, 876, 961, 969, 970, 984, 988, 1094, 1132, 1145, 1184, 1187, 1201, 1215, 1253, 1270, 1280, 1292, 1307, 1309, 1357, 1392, 1445, 1475, 1488, 1506, 1509, 1517, 1531, 1540, 1555, 1645, 1650, 1660, 1670, 3031, 3104, 3164, 3186, 3203, 3221, 3223, 3230, 3234, 3602
Zero-point energy: 563.4 kJ/mol
Entropy at 298.15 K (vibrations below 60 cm^-1 counted as 60): 515.8 J/(mol K)
Rotational constants (GHz): 0.752, 0.219, 0.192

COc1cccc(N([C@H](C)n2ncnn2)S(=O)(=O)[C@H]2CN2)c1C, C13H18N6O3S
+++
Back to the article.
#exes #newyear #newyears #ex #relationships #romance #dating #memories #love #feelings #movingon #single #singlelife #reminiscing #balance #partners #growth
#exes #newyear #newyears #ex #relationships #romance #dating #memories #love #feelings #MovingOn #single #SingleLife #reminiscing #balance #partners #growth
FYI this is a rant post so this is directed at no one here. Don’t gaslight me. I remember what I remember. You don’t get to pick and choose the good parts and put me on a pedestal. Don’t gloss over things. Do not… make me question my memories. #exes #ishouldnthavebothered #youth #gaslighting #neverdateamalestripper #hewasthecowboy
#exes #ishouldnthavebothered #youth #gaslighting #neverdateamalestripper #hewasthecowboy
FYI this is arrant post so this is directed at no one here. Don’t gaslight me. I remember what I remember. You don’t get to pick and choose the good parts and put me on a pedestal. Don’t gloss over things. Do not… make me question my memories. #exes #ishouldnthavebothered #youth #gaslighting #neverdateamalestripper #hewasthecowboy
#exes #ishouldnthavebothered #youth #gaslighting #neverdateamalestripper #hewasthecowboy
The #exes forced to live together after breaking up
Nosy Ex-Partners Armed with Instagram Passwords Pose a Serious Threat - A survey of single people found almost a third are still logging into their ex’s social-media acco... #multifactorauthentication #socialmediaaccounts #sharedpasswords #cloudsecurity #seriousthreat #websecurity #ex-partners #instagram #facebook #privacy #netflix #revenge #stalker #survey #exes
#exes #survey #Stalker #revenge #netflix #privacy #facebook #instagram #ex #websecurity #seriousthreat #cloudsecurity #sharedpasswords #socialmediaaccounts #multifactorauthentication